LINK Systems OmniLink 5000 User Manual
Page 71

April 17, 2000
Man ual Revisio n 1.0
Note that the machine rating must be set correctly before calibration and not changed
afterward. Changing the machine rating number after calibration will result in erroneous
tonnage readings.
Section 8.1
Dynamic Calibration with Load Cells
a) Check to see that the OmniLink 5000 Tonnage Monitor Module is installed as per the installation
instructions of this manual.
(a table of results from elsewhere)
## Crystal structures (computed, ±0.05 eV per atom)

### LiLa2In
Space group Imm2 (No. 44), 8 atoms in the conventional cell
Cell: a = 3.872 Å, b = 5.353 Å, c = 10.914 Å
Li ×2 at 0.5000 0.5000 0.9090; neighbours 2 In at 2.75 Å, 8 La at 3.34–3.69 Å
La ×2 at 0.0000 0.0000 0.8619; neighbours 4 Li at 3.34 Å, 4 In at 3.56–3.64 Å, 6 La at 3.60–3.87 Å
La ×2 at 0.5000 0.0000 0.1414; neighbours 4 In at 3.35 Å, 4 Li at 3.50–3.69 Å, 6 La at 3.60–3.87 Å
In ×2 at 0.0000 0.5000 0.0880; neighbours 2 Li at 2.75 Å, 8 La at 3.35–3.64 Å
Volume 113.1 Å³ per formula unit, formation energy -1.12 eV per formula unit

### LiLaIn2
Space group Fm-3m (No. 225), 16 atoms in the conventional cell
Cell: a = 7.428 Å
Li ×4 at 0.5000 0.0000 0.0000; neighbours 8 In at 3.22 Å, 6 La at 3.71 Å
La ×4 at 0.0000 0.0000 0.0000; neighbours 8 In at 3.22 Å, 6 Li at 3.71 Å
In ×8 at 0.2500 0.2500 0.7500; neighbours 4 La at 3.22 Å, 4 Li at 3.22 Å
Volume 102.5 Å³ per formula unit, formation energy -1.75 eV per formula unit

### LaMnIn
Space group P-6m2 (No. 187), 3 atoms in the conventional cell
Cell: a = 4.898 Å, c = 3.791 Å
La ×1 at 0.3333 0.6667 0.5000; neighbours 6 Mn at 3.40 Å, 6 In at 3.40 Å, 8 La at 3.79–4.90 Å
Mn ×1 at 0.0000 0.0000 0.0000; neighbours 3 In at 2.83 Å, 6 La at 3.40 Å
In ×1 at 0.6667 0.3333 0.0000; neighbours 3 Mn at 2.83 Å, 6 La at 3.40 Å
Volume 78.8 Å³ per formula unit, formation energy -0.95 eV per formula unit

### NaLaInNbO6
Space group F-43m (No. 216), 40 atoms in the conventional cell
Cell: a = 8.068 Å
Na ×4 at 0.7500 0.7500 0.7500; neighbours 12 O at 2.85 Å
La ×4 at 0.7500 0.7500 0.2500; neighbours 12 O at 2.85 Å
Nb ×4 at 0.0000 0.0000 0.0000; neighbours 6 O at 1.95 Å
In ×4 at 0.0000 0.5000 0.0000; neighbours 6 O at 2.08 Å
O ×24 at 0.7582 0.0000 0.0000; neighbours 1 Nb at 1.95 Å, 1 In at 2.08 Å, 2 Na at 2.85 Å, 2 La at 2.85 Å
Volume 131.3 Å³ per formula unit, formation energy -26.81 eV per formula unit

### Na3LaInP3O12
Space group P1 (No. 1), 120 atoms in the conventional cell
Cell: a = 9.031 Å, b = 9.144 Å, c = 22.048 Å, α = 89.93 °, β = 89.75 °, γ = 60.50 °
Na: neighbours 5 to 8 O at 2.19–3.05 Å
La: neighbours 7 to 8 O at 2.22–3.29 Å
In: neighbours 6 O at 2.04–2.24 Å
P: neighbours 4 O at 1.51–1.58 Å
O: neighbours 1 P at 1.51–1.58 Å, 0 to 2 La at 2.22–3.29 Å, 0 to 3 Na at 2.19–3.05 Å, 0 to 1 In at 2.04–2.24 Å
Volume 264.1 Å³ per formula unit, formation energy -54.33 eV per formula unit

### Na3LaInP3O12
Space group P1 (No. 1), 80 atoms in the conventional cell
Cell: a = 9.025 Å, b = 9.179 Å, c = 12.788 Å, α = 89.65 °, β = 89.57 °, γ = 89.97 °
Na: neighbours 5 to 9 O at 2.20–3.01 Å
La: neighbours 8 O at 2.22–3.06 Å
In: neighbours 6 O at 2.04–2.26 Å
P: neighbours 4 O at 1.50–1.58 Å
O: neighbours 1 P at 1.50–1.58 Å, 0 to 3 Na at 2.20–3.01 Å, 0 to 2 La at 2.22–3.06 Å, 0 to 1 In at 2.04–2.26 Å
Volume 264.8 Å³ per formula unit, formation energy -54.22 eV per formula unit

## Crystal structures (±0.03 eV/atom)

Na5La2In2P5SO24
Space group P1 (No. 1), 117 atoms in the conventional cell
Cell: a = 8.938 Å, b = 8.943 Å, c = 22.558 Å, α = 89.84 °, β = 89.60 °, γ = 61.61 °
Na: neighbours 5 to 9 O at 2.21–3.04 Å
La: neighbours 7 to 8 O at 2.28–3.11 Å
In: neighbours 6 O at 2.05–2.44 Å
P: neighbours 4 O at 1.51–1.58 Å
S: neighbours 4 O at 1.45–1.52 Å
O: neighbours 0 to 1 S at 1.45–1.52 Å, 0 to 1 In at 2.05–2.44 Å, 0 to 1 P at 1.51–1.58 Å, 0 to 3 Na at 2.21–3.04 Å, 0 to 2 La at 2.28–3.11 Å
Volume 528.8 Å³ per formula unit, formation energy -2.611 eV/atom

---
b) Turn on the power to the OmniLink 5000. Observe that the OmniLink 5000 tonnage monitor
module displays zero. If the tonnage displays fail to zero within 40 seconds or an error occurs, check
that the strain gauges are wired correctly into the channel connectors and refer to error conditions
listed in this manual.
c) Before calibration can proceed, verify that all configuration parameters are properly set.
If error conditions relating to setpoint limits occur, correct the invalid conditions and press the
RESET ERROR softkey.
d) Set the high setpoint for each channel of the installed OmniLink 5000 Tonnage Monitor Module to
about 10% greater than the tonnage expected on each channel when the machine is loaded at rated
tonnage. The expected tonnage for a two channel tonnage monitor at full load is one-half (½) the
rated tonnage of the machine. For a four channel module, the expected tonnage for each channel is
one-fourth (1/4) the rated tonnage of the machine.
Example: A machine is rated at 200 tons. The high setpoint limits for each channel should be set to
110 tons (10% over ½ of 200 tons) for a two channel tonnage monitor module, or 55 tons (10% over
1/4 of 200 tons) if a four channel module is installed.
e) Set the low limits for each channel to Zero (0).
f) Set the reverse limits for each channel to -10% of channel rating.
g) Bring the machine slide or ram to the bottom of stroke position and turn off power to the machine.
Place the load cell(s) to be used for calibration into position in the machine. Load cell(s) of similar
capacity and dimension are preferably centered under each drive connection to the slide or ram of the
machine. Also place any parallels or similar thickness plates on or under the load cells necessary to
reduce the gap between slide and bolster (etc.) so that the "stack" of load cells and parallels can be
contacted at the bottom of the machine stroke.
It is recommended that steel plates at least one inch thick and of at least 2 inches greater lateral
dimension than load cell contact surfaces be placed both under and over the load cell to help
distribute load and avoid load cell impressions in slide or bolster material. All plates or parallels
should be symmetrically placed relative to the centerline of the load cells, and plates and parallels
used for each load cell stack should be similar in dimension to those used in other stacks.